Justice Hrishikesh Roy inaugurates 2 day North Zone-I regional conference


SRINAGAR: Justice Hrishikesh Roy, Judge, Supreme Court of India today inaugurated two day North Zone-I Regional Conference on “Court Dockets: Explosion & Exclusion” at SKICC, Srinagar.

The inauguration took place in presence of Justice Sudhanshu Dhulia, Judge Supreme Court of India, Justice Rajesh Bindal, Judge Supreme Court of India, Justice N Kotishwar Singh, Judge Supreme Court of India, Justice Tashi Rabstan, Chief Justice High Court of J&K and Ladakh (Patron-in-Chief, J&K Judicial Academy), Justice Anirudhha Bose Director, National Judicial Academy, Bhopal and Former Judge, Supreme Court of India, and Justice Sindhu Sharma, Judge, High Court of J&K and Ladakh (Chairperson, Governing Committee for J&K Judicial Academy).

The Zonal Conference is being hosted by the Jammu & Kashmir Judicial Academy under the aegis of National Judicial Academy Bhopal. Besides, the nominated Judges and Judicial Officers of High Court of Jammu & Kashmir and Ladakh, Judges and Judicial officers nominated by the High Courts of Punjab & Haryana, Delhi, Allahabad, Uttrakhand and Himachal Pradesh are participating in the scheduled conference.

Justice G. Raghuram, Former Director, National Judicial Academy,  Justice Geeta Mittal, Former Chief Justice High Court of J&K and Ladakh,Justice Trilok Singh Chauhan, Acting Chief Justice High Court of Himachal Pradesh and JusticeManoj Kumar Tiwari, Acting Chief Justice, High Court of Uttarakhand also graced the inaugural session of the North Zone-I Regional Conference.

The inaugural session of the conference was also attended by Justice Atul Sreedharan, Justice Rajesh Oswal, Justice Vinod Chatterji Koul, Justice Puneet Gupta, Justice Javed Iqbal Wani, Justice Mohammad Akram Chowdhary, Justice Rahul Bharti, Justice Moksha Khajuria Kazmi, Justice Wasim Sadiq Nargal Justice Rajesh Shekhri and Justice Mohammad Yousuf Wani.

Senior Additional Advocate General, Deputy Solicitor General of India, Senior Advocates, officers from Civil administration and Police, Shahzad Azeem Registrar General and other officers of High Court of J&K and Ladakh, M.K. Sharma, Principal Secretary to Chief Justice, Judicial Officers, Law Students, faculty members & young girls from Pareesha Children Home, Harwan also participated in the inaugural session.

 In his inaugural address, Justice Hrishikesh Roy, Judge, Supreme Court of India emphasised that docket explosion has been preventing the delivery of quality judgments as well as timely justice and the grim situation can be felt in the matters involving personal liberty of individuals. He stressed that Docket Explosion is a significant concern in developing country like India, which is the world’s largest democracy, with millions of court cases pending at different levels of the legal system. He further added that to combat this threat, some measures are required to be adopted, and suggested that Alternative Dispute Resolution (ADR) is an effective tool in the administration of justice.

Justice Anirudhha Bose Director, National Judicial Academy, Bhopal in his introductory speech emphasised that the litigation pending in courts is one of the most widely debated issues of judicial reform. He expressed concern that the people are not approaching the courts as they feel that the courts take a lot of time to decide the cases and expressed hope that this North Zone Conference will provide valuable insights as to how we can address the explosion of court dockets while also combating exclusion and ensuring equal access to justice for all.

Justice Tashi Rabstan, Chief Justice High Court of J&K and Ladakh, in his welcome address underscored two very pressing issues that have been central to our ongoing dialogue about the administration of justice. He said that on the one hand, we face an explosion in the volume of cases, with courts overwhelmed by an ever-growing backlog and on the other hand, we see the issue of exclusion, where many marginalized groups are unable to access justice effectively, creating a profound challenge for equity and fairness in the legal system.

He stated that these challenges are not isolated to one region, nor to one jurisdiction; they resonate across our nation and beyond. The pressure of rising caseloads not only affects the timely delivery of justice but also impacts the quality and integrity of the judicial process. He further stated that this conference aims to discuss practical solutions to streamline court processes, improve efficiency, and ensure that our legal system is accessible and inclusive to all citizens, regardless of their background or economic status.

Justice Sindhu Sharma, Chairperson, Governing Committee for J&K Judicial Academy proposed the formal vote of thanks on the occasion.

On the inaugural day of the conference, three technical sessions were held.

Next comes calculated results. The text continues afterwards.
____________
Crystal structures of Mg14YZr (computed, ±2 kcal/mol)

1) Amm2, 374.6 Å³ per formula unit, energy above the lowest 0.4 kcal/mol
   Y: 2 Zr at 3.22 Å, 10 Mg at 3.22–3.27 Å
   Mg: 8 to 12 Mg at 3.14–3.31 Å, 0 to 2 Zr at 3.15–3.35 Å, 0 to 2 Y at 3.22–3.27 Å
   Zr: 10 Mg at 3.15–3.35 Å, 2 Y at 3.22 Å

2) P-6m2, 373.3 Å³ per formula unit, energy above the lowest 0.0 kcal/mol
   Y: 12 Mg at 3.21–3.25 Å
   Mg: 10 to 12 Mg at 3.11–3.34 Å, 0 to 2 Y at 3.21–3.25 Å, 0 to 2 Zr at 3.10–3.25 Å
   Zr: 12 Mg at 3.10–3.25 Å


Crystal structures of Mg14ZnAl (±10 kJ/mol)

1) Amm2, 346.1 Å³ per formula unit, relative energy 3.6 kJ/mol; a = 10.137 Å, b = 6.312 Å, c = 10.820 Å
   Mg: 8 to 12 Mg at 3.05–3.23 Å, 0 to 2 Zn at 3.01–3.21 Å, 0 to 2 Al at 3.01–3.19 Å
   Al: 10 Mg at 3.01–3.19 Å
   Zn: 10 Mg at 3.01–3.21 Å
2) P-6m2, 345.3 Å³ per formula unit, relative energy 0.0 kJ/mol; a = 6.264 Å, c = 10.163 Å
   Mg: 10 to 12 Mg at 3.08–3.18 Å, 0 to 2 Al at 3.11–3.13 Å, 0 to 2 Zn at 3.09–3.13 Å
   Al: 12 Mg at 3.11–3.13 Å
   Zn: 12 Mg at 3.09–3.13 Å


Crystal structures of Mg14ZnB (±7 meV/atom)

A) P1, 342.6 Å³ per formula unit, relative energy 0 meV/atom; a = 5.885 Å, b = 5.900 Å, c = 11.083 Å, α = 90.2 °, β = 99.9 °, γ = 114.9 °
   Mg: 8 to 11 Mg at 2.85–3.51 Å, 0 to 2 Zn at 2.90–3.24 Å, 0 to 1 B at 2.34–2.56 Å
   Zn: 11 Mg at 2.90–3.24 Å
   B: 7 Mg at 2.34–2.56 Å
B) Amm2, 338.1 Å³ per formula unit, relative energy 29 meV/atom; a = 9.571 Å, b = 6.660 Å, c = 10.609 Å
   Mg: 10 to 12 Mg at 2.89–3.48 Å, 0 to 1 B at 2.44–2.65 Å, 0 to 1 Zn at 2.71–3.07 Å
   Zn: 8 Mg at 2.71–3.07 Å
   B: 6 Mg at 2.44–2.65 Å


Crystal structures of Mg14ZnC

a) P1, 347.6 Å³ per formula unit, energy above the lowest 30 meV/atom; a = 6.253 Å, b = 6.258 Å, c = 10.415 Å, α = 98.4 °, β = 90.6 °, γ = 120.0 °
   Mg: 10 to 11 Mg at 3.04–3.36 Å, 0 to 2 Zn at 2.97–3.19 Å, 0 to 1 C at 2.17–2.20 Å
   Zn: 12 Mg at 2.97–3.19 Å
   C: 6 Mg at 2.17–2.20 Å

b) P1, 333.8 Å³ per formula unit, energy above the lowest 0 meV/atom; a = 5.513 Å, b = 7.715 Å, c = 8.297 Å, α = 72.5 °, β = 82.6 °, γ = 88.9 °
   Mg: 10 to 12 Mg at 3.03–3.29 Å, 0 to 2 Zn at 3.02–3.19 Å, 0 to 1 C at 2.18–2.21 Å
   Zn: 11 Mg at 3.02–3.19 Å
   C: 6 Mg at 2.18–2.21 Å


Crystal structures of Mg14ZnHfO16 (±5 kcal/mol)

a) P4/mmm, 305.1 Å³ per formula unit, energy above the lowest 0.0 kcal/mol
   Hf: 6 O at 2.12–2.23 Å
   Mg: 6 O at 2.01–2.19 Å
   Zn: 6 O at 2.12–2.13 Å
   O: 4 to 6 Mg at 2.01–2.19 Å, 0 to 2 Zn at 2.12–2.13 Å, 0 to 2 Hf at 2.12–2.23 Å

b) Pmmm, 305.6 Å³ per formula unit, energy above the lowest 1.3 kcal/mol
   Hf: 6 O at 2.12–2.23 Å
   Mg: 6 O at 2.02–2.19 Å
   Zn: 6 O at 2.03–2.18 Å
   O: 4 to 6 Mg at 2.02–2.19 Å, 0 to 2 Zn at 2.03–2.18 Å, 0 to 2 Hf at 2.12–2.23 Å


Crystal structures of Mg14ZnNbO16 (±20 kJ/mol)

a) P4/mmm, 302.9 Å³ per formula unit, energy above the lowest 0.0 kJ/mol; a = 8.449 Å, c = 4.243 Å
   Mg: 6 O at 2.01–2.15 Å
   Nb: 6 O at 2.12–2.22 Å
   Zn: 6 O at 2.12 Å
   O: 4 to 6 Mg at 2.01–2.15 Å, 0 to 2 Zn at 2.12 Å, 0 to 2 Nb at 2.12–2.22 Å
b) Pmmm, 303.1 Å³ per formula unit, energy above the lowest 6.5 kJ/mol; a = 4.243 Å, b = 8.450 Å, c = 8.456 Å
   Mg: 6 O at 2.01–2.15 Å
   Nb: 6 O at 2.12–2.22 Å
   Zn: 6 O at 2.02–2.16 Å
   O: 4 to 6 Mg at 2.01–2.15 Å, 0 to 2 Zn at 2.02–2.16 Å, 0 to 2 Nb at 2.12–2.22 Å
____________

The first technical session was chaired by Justice Rajesh Bindal, Judge, Supreme Court of India and Justice G.S. Kulkarni was the resource person of the session. Justice Kulkarni stated that Alternative Dispute Resolution (ADR) mechanisms have become indispensable for timely and effective justice delivery. He highlighted various strategies for strengthening court-annexed ADR, leveraging Online Dispute Resolution, and fostering collaboration. Justice Kulkarni added that although the amendments along with judicial decisions in recent years have put India on the right path, we need to incentivise the use of ODR as a default dispute resolution tool.

Justice Sudhanshu Dhulia and Justice Atul Sreedharan were the resource persons in the second technical session.

Justice Dhulia in his deliberations emphasized that access to justice has to be seen from the perspective of society. Justice Dhulia while referring to Justice Sayid Mahmud stated that access to justice also depends upon the personality of an individual judge.

Justice Atul Sreedharan through the power-point presentation discussed the causes and consequences of docket explosion and exclusion. He commended the working style and independence of Judicial Officers of the twin UTs of J&K and Ladakh and also commended the role of the High Court in ensuring the independence of the judges of District judiciary. Justice Sreedharan in his unique style suggested that there is a need for devising effective court management strategies and leveraging technology for improving the quality and quantity of the justice-delivery processes by reducing the risk of errors, increasing the speed of decision-making, and improving the transparency and accountability of stakeholders.

The third technical session was chaired by Justice N. Kotiswar Singh. Justice Gita Mittal and Justice G. Raghuram, were the resource persons of this session. Justice Gita Mittal in her power-point presentation highlighted that the media has an essential role to play in the process of justice by highlighting various issues concerning the society and access to justice. At the same time, she also highlighted the negative impact of trial by media, as it starts its own investigation even before the trial starts.

Justice Raghuram delved over the judiciary’s relationship with traditional and social media in an era dominated by digital platforms. He stressed that there is a need to balance between freedom of media and judicial integrity. He provided insights into navigating the complexities of media in the justice delivery system.

Director J&K Judicial Academy, Sonia Gupta, conducted the proceedings of the inaugural session and coordinated all the technical sessions on the first day of the conference.

All the sessions remained highly interactive, during which all the participants actively participated and shared their experiences, difficulties and also discussed various aspects of the subject topics. They also raised a number of queries which were answered satisfactorily by the resource persons.